But certainly a big part of this journey is to get in better shape. Whether that means a lower number on the scale or just a tighter, more toned physique, one of my goals is to LOOK better.
I thought about just saving all my “Before” images and measurements until the end of the Whole30 and posting them together with my “Afters” at the end of all this, but I like the idea of being totally transparent from the beginning – letting you in on ALL the details from the get go. If you are going to come along with me on this journey from the starting line to the finish line – then I’m going to let you come along for EVERY. Single. Step. – including this (not so comfortable, kind of painful) one.
Here are my Before Shots (the first are in gym clothes because you can SEE everything, but let’s be REAL… I want to look good in my everyday clothes… like my jeans – so my last photos are in my favorite jeans (which I am hoping will be too big by the end of this) because I think it’s important to see the before/after difference in my “normal” clothes.
And no, I don’t plan on cutting, coloring or majorly restyling my hair or getting super tan or taking my “after” shots in a better lit area with more make-up on… so what you see is the real thing – no “TV commercial “after shots”. (Just wanted you to know that upfront).
Okay. No more delaying. Here. we. go. (Deep. Deep. Breath.)
Gym clothes. (At present time, spandex is not. my. friend…. unless I am trying to do some before/after shots for a diet I am doing.) (And really, then it’s still not a friend, just a helpful enemy).
Jeans & a white camisole (because the camisole shows what I need to see for comparisons sake).
Measurements (all in inches):
Thigh: 23.5
Lower Waist (where my jeans actually sit): 39.75
Hips: 42.25
Next comes a table of results. The piece continues afterwards.
=====
Relaxed crystal structures (computed, from a machine-learned potential, ±0.05 eV per atom)

H2BO2
Space group P2_1/c (No. 14), 40 atoms in the conventional cell
Cell: a = 7.405 Å, b = 7.647 Å, c = 6.892 Å, β = 115.38 °
B ×4 at 0.5806 0.5763 0.5842; neighbours 2 O at 1.37 Å, 1 B at 1.72 Å
B ×4 at 0.0764 0.5824 0.5751; neighbours 2 O at 1.36 Å, 1 B at 1.71 Å
H ×4 at 0.2939 0.4366 0.7979; neighbours 1 O at 0.98 Å
H ×4 at 0.4362 0.7962 0.4399; neighbours 1 O at 0.97 Å
H ×4 at 0.8337 0.6179 0.8407; neighbours 1 O at 0.98 Å
H ×4 at 0.1206 0.8368 0.6132; neighbours 1 O at 0.98 Å
O ×4 at 0.5554 0.7533 0.5608; neighbours 1 H at 0.97 Å, 1 B at 1.37 Å
O ×4 at 0.7508 0.5214 0.7543; neighbours 1 H at 0.98 Å, 1 B at 1.37 Å
O ×4 at 0.2539 0.5568 0.7517; neighbours 1 H at 0.98 Å, 1 B at 1.37 Å
O ×4 at 0.0233 0.7522 0.5184; neighbours 1 H at 0.98 Å, 1 B at 1.36 Å
Volume 44.1 Å³ per formula unit, formation energy -7.54 eV per formula unit

---

RbNa2BO3
Space group Pmmn (No. 59), 14 atoms in the conventional cell, origin choice 2
Cell: a = 5.640 Å, b = 6.069 Å, c = 5.515 Å
Rb ×2 at 0.2500 0.2500 0.3914; neighbours 12 O at 2.85–3.51 Å
Na ×4 at 0.2500 0.5189 0.8663; neighbours 5 O at 2.29–2.44 Å
B ×2 at 0.2500 0.7500 0.2880; neighbours 3 O at 1.38–1.39 Å
O ×4 at 0.0392 0.7500 0.1560; neighbours 1 B at 1.39 Å, 4 Na at 2.31–2.44 Å, 4 Rb at 2.98–3.51 Å
O ×2 at 0.2500 0.7500 0.5375; neighbours 1 B at 1.38 Å, 2 Na at 2.29 Å, 4 Rb at 2.85–3.14 Å
Volume 94.4 Å³ per formula unit, formation energy -15.64 eV per formula unit

---

NaBaTbBiO6
Space group Pnnn (No. 48), 40 atoms in the conventional cell, origin choice 2
Cell: a = 8.324 Å, b = 8.336 Å, c = 8.350 Å
Ba ×2 at 0.7500 0.7500 0.7500; neighbours 12 O at 2.81–3.05 Å
Ba ×2 at 0.2500 0.7500 0.2500; neighbours 12 O at 2.70–3.27 Å
Na ×2 at 0.2500 0.2500 0.7500; neighbours 8 O at 2.64–2.99 Å
Na ×2 at 0.7500 0.2500 0.2500; neighbours 4 O at 2.58 Å
Tb ×4 at 0.0000 0.0000 0.0000; neighbours 6 O at 2.13–2.15 Å
Bi ×4 at 0.5000 0.5000 0.5000; neighbours 6 O at 2.08 Å
O ×8 at 0.0385 0.7462 0.9753; neighbours 1 Bi at 2.09 Å, 1 Tb at 2.15 Å, 1 Na at 2.58 Å, 2 Ba at 2.89–3.05 Å
O ×8 at 0.9758 0.0180 0.7469; neighbours 1 Bi at 2.08 Å, 1 Tb at 2.13 Å, 2 Ba at 2.70–2.92 Å, 1 Na at 2.99 Å
O ×8 at 0.7464 0.9598 0.0129; neighbours 1 Bi at 2.08 Å, 1 Tb at 2.14 Å, 1 Na at 2.64 Å, 2 Ba at 2.81–3.27 Å
Volume 144.8 Å³ per formula unit, formation energy -22.99 eV per formula unit

---

Rb8Mn5O10
Space group P2_1/c (No. 14), 184 atoms in the conventional cell
Cell: a = 12.075 Å, b = 27.242 Å, c = 12.085 Å, β = 118.27 °
Rb ×4 at 0.3734 0.9073 0.2217; neighbours 5 O at 2.77–3.13 Å
Rb ×4 at 0.2291 0.9035 0.8883; neighbours 6 O at 2.73–3.52 Å
Rb ×4 at 0.7679 0.7801 0.6000; neighbours 6 O at 2.86–3.31 Å
Rb ×4 at 0.5819 0.7858 0.2641; neighbours 6 O at 2.76–3.55 Å
Rb ×4 at 0.1499 0.8496 0.3203; neighbours 7 O at 2.83–3.67 Å
Rb ×4 at 0.3346 0.8386 0.6695; neighbours 7 O at 2.79–3.43 Å
Rb ×4 at 0.1088 0.7823 0.7637; neighbours 5 O at 2.78–3.25 Å
Rb ×4 at 0.8010 0.6534 0.6619; neighbours 7 O at 2.74–3.73 Å
Rb ×4 at 0.8978 0.9033 0.7188; neighbours 6 O at 2.80–3.62 Å
Rb ×4 at 0.7141 0.9086 0.3763; neighbours 6 O at 2.83–3.65 Å
Rb ×4 at 0.2442 0.7929 0.0944; neighbours 6 O at 2.69–3.44 Å
Rb ×4 at 0.6793 0.8454 0.8199; neighbours 7 O at 2.71–3.68 Å
Rb ×4 at 0.2192 0.9772 0.3672; neighbours 5 O at 2.67–3.68 Å
Rb ×4 at 0.1200 0.0259 0.7931; neighbours 6 O at 2.70–3.65 Å
Rb ×4 at 0.3012 0.0322 0.1271; neighbours 5 O at 2.86–3.04 Å
=====
The piece goes on here.
Arm: 11
High Waist (the narrowest part): 32.5
Weight: 178 lbs
And since the Whole30 claims that other health problems can possibly resolve through the diet change here is also a list of things that I have been struggling with that are unrelated to my weight that I will address again during my “after” post(s).
Acne/Uneven skin tone
Tight muscles (especially back and neck)
Lower back pain/Hip pain and cramps or numbness in right leg
“Irregular” (you know what I mean)
Fuzzy brain/memory struggles
HATE waking up – and never feel well rested – Always feels like I JUST went to sleep.
Not a deep sleeper and sometimes takes long to fall asleep.
I get tired during the day (like want to take a nap kind of tired).
Not a lot of energy (would like to be able to keep up with my kids and still have energy left for me to workout, or do something more than sit on the couch after they are in bed).
(There may be more, but I at this point I have not thought of them – I can always come back and update this list if I think of more).
I’m looking forward to seeing what the “After” is going to look like. I’m looking forward to never looking back.
Let’s get this thing started! See you on the other side!